“Jeopardy!” We all know it and love it. It’s the hit television show that inspired the Fifth Amendment’s constitutional doctrine of “double jeopardy.” That, in turn, inspired the Tommy Lee Jones’ 1999 film of the same name. That, in turn, inspired me to write this article. It is the second and final interview in a nearly-award-winning series I am calling “Interviews That Are Convenient To Do.”Luckily, my good friend Joey Beachum, a senior political science major, recently competed in “Jeopardy! College Championship.” Not only that, but he even competed for our fine university. And although he is legally not allowed to reveal how he did before the episodes air in early May, he did grant me this exclusive interview.
Robert: Welcome to my table at Starbucks. May I offer you a warm cup of Café Americano?
Joey: (long pause) No.
Robert: Okay, fine then. So you were on “Jeopardy! College Championship.” Do you mind phrasing your responses to this interview in the form of a question?
Joey: That’s really funny. I haven’t heard that before. Did you get that out of a book?
Robert: Yes. The Bible. All right, tell me about the “College Championship.” What does that entail?
Joey: Basically it’s a championship revolving around college students. We do “Jeopardy!”, but we’re all in college, hence the term “College Championship.” So basically the main difference between that and real “Jeopardy!” is that we’re in college. Is that helpful?
Robert: Yeah, I think that clears things up. So how did you do?
Joey: I’m legally required not to tell you how I did, and there’s a very, very tall 6-foot-8-inch, 350-pound man named Paco sitting next to me to make sure I don’t do that.
Robert: Come on.
Joey: Don’t look right at Paco’s eyes.
Robert: Come on.
Joey: He’s giving me a motion. I don’t know what it means, but it’s scary.
Robert: All right. Did you feel any pressure to perform well during the tournament in order to well represent your school, your family or your God?
Joey: Well, yeah, there’s actually something funny on one of the blogs … or, uh, weblogs … on the Internet, the Critical Badger, which is a student-run weblog for the University of Wisconsin. One of the people commented on the article and said, “I thought Mississippians can’t read.” So I had to go and prove to him that I could read. And I did.
Robert: Right, because you have to read the answers in order to question them.
Joey: No, Alex Trebek reads them, but just on principle I read them too.
Robert: So is Trebek as handsome in person as he is on the small screen?
Joey: Yes, and yes. He’s very articulate, and he’s very knowledgeable. He also does a very good impression of a hair stylist, believe it or not.
Robert: I do not believe it. Anyway, if you win the grand prize of $100,000, what would you do with all of that sweet cash?
Joey: I’ve had several thoughts. The first was giving it all to charity. And then I decided on some other options, maybe paying off debt and stuff. But then I decided giving it all to charity was the best bet. So the charity I’ve decided to give it to is … my charity.
Robert: All right, final question. Final Jeopardy, if you will. Say you do win, hypothetically, how much of the money aren’t you willing to give me?
Joey: I’m not aren’t willing to give you none of it, but I am also not willing not to give you any of it.
Robert: Thank you very much.
So tune in on May 7 and see how Joey fares in the first round. Will he move on? I can’t say. Either way, at least the world will finally see how literate Mississippians can be.
MSU ‘Jeopardy!’ contestant talks
Robert Scribner
April 17, 2008

**Task**
Count the lines further on that hold "phase".

**Data**
**Isomers (calculated, gas phase, 298.15 K)**

C11H19NO (±1 kJ/mol):

isomer: relative enthalpy (kJ/mol)
C1CC[C@@H]2[C@@H]3OCC[C@@H]3N[C@H]2CC1: 0
C1CC[C@@H]2[C@@H]3OCC[C@@H]3N[C@@H]2CC1: 7
C1CC[C@@H]2[C@H]3OCC[C@@H]3N[C@@H]2CC1: 53
C1CC[C@@H]2[C@@H]3OCC[C@H]3N[C@H]2CC1: 68

C9H11NOSi (±0.9 kJ/mol):

NC(=O)/C=C/c1cccc([SiH3])c1: 0
NC(=O)/C=C\c1cccc([SiH3])c1: 17

C9H11N (±0.8 kJ/mol):

C=C(C)/C=C/C=N/C#CC: 0
C=C(C)/C=C/C=N\C#CC: 3
C=C(C)/C=C\C=N\C#CC: 20
C=C(C)/C=C\C=N/C#CC: 24

C8H14ClN (±1.9 kJ/mol):

C=C(C)/C=C/N(C)CCCl: 0
C=C[C@@H](CCl)N/C=C/CC: 5

C6H4N4O (±0.9 kJ/mol):

C#Cc1nnncc1/C=N/O: 0
C#Cc1nnncc1/C=N\O: 9

C10H17N5 (±3 kJ/mol):

C1CC[C@@]2(CCc3nn[nH]n3)C[C@H]2NC1: 0
CN[C@@H]1CC[C@@H](NCc2ccnnn2)C1: 35

C7H5F3 (±1.9 kJ/mol):

Fc1ccc(C(F)F)cc1: 0
C#CCC=C=CC(F)(F)F: 291

C2H7NSSi (±1 kJ/mol):

[SiH3][C@@H]1N[C@H]1S: 0
[SiH3][C@@H]1C[N@@]1S: 53

**Answer**
1